Material.
/*
# Relaxed crystal structures (computed, machine-learned potential, ±0.03 eV per atom)

MgZnO2
Space group R-3m (No. 166), 12 atoms in the conventional cell
Cell: a = 2.989 Å, c = 14.583 Å
Mg ×3; neighbours 6 O at 2.09 Å
Zn ×3; neighbours 6 O at 2.13 Å
O ×6; neighbours 3 Mg at 2.09 Å, 3 Zn at 2.13 Å
Volume 37.6 Å³ per formula unit, formation energy -9.70 eV per formula unit
Same arrangement of atoms: NaDySe2, CeSmO2, CaCdS2, NaNdSe2

Mg2ZnO3
Space group P-3m1 (No. 164), 6 atoms in the conventional cell
Cell: a = 2.979 Å, c = 7.281 Å
Mg ×2; neighbours 6 O at 2.09 Å
Zn ×1; neighbours 6 O at 2.13 Å
O ×2; neighbours 3 Mg at 2.09 Å, 3 Zn at 2.13 Å
O ×1; neighbours 6 Mg at 2.10 Å
Volume 56.0 Å³ per formula unit, formation energy -15.95 eV per formula unit
Same arrangement of atoms: Y3GeS2, NiMn2O3, K3BrCl2, InSn2Te3

---

# Relaxed crystal structures (±0.05 eV/atom)

### Mg2Zr5O12
Space group P-1 (No. 2), 38 atoms in the conventional cell
Cell: a = 6.040 Å, b = 6.148 Å, c = 12.363 Å, α = 99.55 °, β = 99.47 °, γ = 98.89 °
Mg ×2 at 0.4028 0.8621 0.0905; neighbours 6 O at 2.06–2.42 Å
Mg ×2 at 0.8611 0.6790 0.4538; neighbours 6 O at 2.03–2.38 Å
Zr ×2 at 0.9868 0.9928 0.2524; neighbours 6 O at 2.03–2.13 Å
Zr ×2 at 0.3209 0.6103 0.8188; neighbours 7 O at 2.07–2.45 Å
Zr ×2 at 0.3864 0.8551 0.5890; neighbours 7 O at 2.03–2.51 Å
Zr ×2 at 0.8646 0.6997 0.9487; neighbours 7 O at 2.01–2.45 Å
Zr ×2 at 0.2979 0.6141 0.3204; neighbours 7 O at 2.00–2.41 Å
O ×2 at 0.3376 0.9371 0.7882; neighbours 1 Mg at 2.06 Å, 3 Zr at 2.07–2.51 Å
O ×2 at 0.0649 0.9193 0.0900; neighbours 3 Zr at 2.09–2.45 Å, 1 Mg at 2.12 Å
O ×2 at 0.3108 0.9464 0.3087; neighbours 3 Zr at 2.05–2.11 Å
O ×2 at 0.5717 0.8129 0.9589; neighbours 2 Zr at 2.01–2.16 Å, 2 Mg at 2.06–2.17 Å
O ×2 at 0.0581 0.8906 0.5907; neighbours 1 Mg at 2.03 Å, 2 Zr at 2.03 Å
O ×2 at 0.9302 0.6814 0.7844; neighbours 4 Zr at 2.12–2.45 Å
O ×2 at 0.5782 0.8197 0.4564; neighbours 1 Mg at 2.03 Å, 3 Zr at 2.15–2.23 Å
O ×2 at 0.1715 0.5493 0.9527; neighbours 3 Zr at 2.07–2.19 Å, 1 Mg at 2.42 Å
O ×2 at 0.4112 0.5799 0.1604; neighbours 1 Mg at 2.07 Å, 3 Zr at 2.14–2.27 Å
O ×2 at 0.9107 0.6738 0.2816; neighbours 3 Zr at 2.05–2.41 Å, 1 Mg at 2.19 Å
O ×2 at 0.1866 0.5796 0.4615; neighbours 2 Zr at 2.00–2.16 Å, 2 Mg at 2.05–2.14 Å
O ×2 at 0.4479 0.5877 0.6649; neighbours 3 Zr at 2.08–2.16 Å, 1 Mg at 2.38 Å
Volume 219.3 Å³ per formula unit, formation energy -3.608 eV/atom

---

### MgZr4O9
Space group C2/m (No. 12), 56 atoms in the conventional cell
Cell: a = 32.155 Å, b = 3.401 Å, c = 5.949 Å, β = 91.56 °
Mg ×2 at 0.5000 0.5000 0.0000; neighbours 6 O at 1.99–2.14 Å
Mg ×2 at 0.5000 0.0000 0.5000; neighbours 4 O at 1.87–2.12 Å
Zr ×4 at 0.4205 0.0000 0.8199; neighbours 7 O at 2.02–2.32 Å
Zr ×4 at 0.4001 0.5000 0.3195; neighbours 7 O at 2.07–2.24 Å
Zr ×4 at 0.2062 0.0000 0.3855; neighbours 7 O at 2.05–2.30 Å
Zr ×4 at 0.1877 0.5000 0.8983; neighbours 7 O at 2.05–2.29 Å
O ×4 at 0.4389 0.5000 0.0467; neighbours 1 Mg at 1.99 Å, 3 Zr at 2.07–2.24 Å
O ×4 at 0.0170 0.5000 0.2020; neighbours 3 Mg at 1.87–2.14 Å, 1 Zr at 2.02 Å
O ×4 at 0.4346 0.0000 0.4394; neighbours 1 Mg at 2.12 Å, 3 Zr at 2.14–2.32 Å
O ×4 at 0.1061 0.0000 0.3250; neighbours 3 Zr at 2.08–2.13 Å
O ×4 at 0.2288 0.5000 0.6181; neighbours 4 Zr at 2.09–2.30 Å
O ×4 at 0.1227 0.5000 0.8967; neighbours 4 Zr at 2.09–2.24 Å
O ×4 at 0.3215 0.0000 0.7398; neighbours 3 Zr at 2.05–2.18 Å
O ×4 at 0.1654 0.0000 0.6667; neighbours 4 Zr at 2.11–2.29 Å
*/

Request.
Copy the lines further up from the one with "0.4112 0.5799" on.

Reply.
O ×2 at 0.4112 0.5799 0.1604; neighbours 1 Mg at 2.07 Å, 3 Zr at 2.14–2.27 Å
O ×2 at 0.9107 0.6738 0.2816; neighbours 3 Zr at 2.05–2.41 Å, 1 Mg at 2.19 Å
O ×2 at 0.1866 0.5796 0.4615; neighbours 2 Zr at 2.00–2.16 Å, 2 Mg at 2.05–2.14 Å
O ×2 at 0.4479 0.5877 0.6649; neighbours 3 Zr at 2.08–2.16 Å, 1 Mg at 2.38 Å
Volume 219.3 Å³ per formula unit, formation energy -3.608 eV/atom

---

### MgZr4O9
Space group C2/m (No. 12), 56 atoms in the conventional cell
Cell: a = 32.155 Å, b = 3.401 Å, c = 5.949 Å, β = 91.56 °
Mg ×2 at 0.5000 0.5000 0.0000; neighbours 6 O at 1.99–2.14 Å
Mg ×2 at 0.5000 0.0000 0.5000; neighbours 4 O at 1.87–2.12 Å
Zr ×4 at 0.4205 0.0000 0.8199; neighbours 7 O at 2.02–2.32 Å
Zr ×4 at 0.4001 0.5000 0.3195; neighbours 7 O at 2.07–2.24 Å
Zr ×4 at 0.2062 0.0000 0.3855; neighbours 7 O at 2.05–2.30 Å
Zr ×4 at 0.1877 0.5000 0.8983; neighbours 7 O at 2.05–2.29 Å
O ×4 at 0.4389 0.5000 0.0467; neighbours 1 Mg at 1.99 Å, 3 Zr at 2.07–2.24 Å
O ×4 at 0.0170 0.5000 0.2020; neighbours 3 Mg at 1.87–2.14 Å, 1 Zr at 2.02 Å
O ×4 at 0.4346 0.0000 0.4394; neighbours 1 Mg at 2.12 Å, 3 Zr at 2.14–2.32 Å
O ×4 at 0.1061 0.0000 0.3250; neighbours 3 Zr at 2.08–2.13 Å
O ×4 at 0.2288 0.5000 0.6181; neighbours 4 Zr at 2.09–2.30 Å
O ×4 at 0.1227 0.5000 0.8967; neighbours 4 Zr at 2.09–2.24 Å
O ×4 at 0.3215 0.0000 0.7398; neighbours 3 Zr at 2.05–2.18 Å
O ×4 at 0.1654 0.0000 0.6667; neighbours 4 Zr at 2.11–2.29 Å